____________
Relaxed crystal structure (calculated, machine-learned potential, ±0.7 kcal/mol per atom)

### Na14Y4Hf4Si9S3O48
Space group P1 (No. 1), 246 atoms in the conventional cell
Cell: a = 9.137 Å, b = 15.856 Å, c = 21.963 Å, α = 89.63 °, β = 89.68 °, γ = 89.94 °
Na: neighbours 5 to 8 O at 2.25–3.04 Å
Y: neighbours 6 to 8 O at 2.08–3.19 Å
Hf: neighbours 6 O at 1.93–2.45 Å
Si: neighbours 4 O at 1.59–1.68 Å
S: neighbours 4 O at 1.45–1.50 Å
O: neighbours 0 to 1 Si at 1.59–1.68 Å, 0 to 2 Y at 2.08–3.19 Å, 0 to 4 Na at 2.25–3.04 Å, 0 to 1 S at 1.45–1.50 Å, 0 to 1 Hf at 1.93–2.45 Å
Volume 1060.6 Å³ per formula unit, formation energy -5528 kcal/mol


Crystal structures (calculated, ±5 kJ/mol per atom)

### HoCo3
Space group R-3m (No. 166), 36 atoms in the conventional cell
Cell: a = 4.977 Å, c = 24.191 Å
Ho ×3 at 0.6667 0.3333 0.3333; neighbours 18 Co at 2.87–3.18 Å, 2 Ho at 3.39 Å
Ho ×6 at 0.6667 0.3333 0.4736; neighbours 12 Co at 2.87–3.06 Å, 4 Ho at 3.15–3.39 Å
Co ×3 at 0.0000 0.0000 0.5000; neighbours 6 Co at 2.51 Å, 6 Ho at 2.94 Å
Co ×6 at 0.0000 0.0000 0.3338; neighbours 9 Co at 2.43–2.87 Å, 3 Ho at 2.87 Å
Co ×18 at 0.1673 0.8327 0.4148; neighbours 7 Co at 2.43–2.51 Å, 5 Ho at 2.87–3.18 Å
Volume 57.7 Å³ per formula unit, formation energy -69 kJ/mol

### V5Ge3
Space group I4/mcm (No. 140), 32 atoms in the conventional cell
Cell: a = 9.560 Å, c = 4.830 Å
V ×16 at 0.2272 0.0754 0.0000; neighbours 6 Ge at 2.52–2.76 Å, 9 V at 2.67–3.24 Å
V ×4 at 0.5000 0.0000 0.7500; neighbours 10 V at 2.42–2.96 Å, 4 Ge at 2.54 Å
Ge ×8 at 0.6655 0.1655 0.0000; neighbours 10 V at 2.52–2.76 Å
Ge ×4 at 0.5000 0.5000 0.2500; neighbours 2 Ge at 2.42 Å, 8 V at 2.59 Å
Volume 110.4 Å³ per formula unit, formation energy -326 kJ/mol

### ErAg2Al
Space group Fm-3m (No. 225), 16 atoms in the conventional cell
Cell: a = 6.722 Å
Er ×4 at 0.5000 0.5000 0.5000; neighbours 8 Ag at 2.91 Å, 6 Al at 3.36 Å
Al ×4 at 0.0000 0.0000 0.0000; neighbours 8 Ag at 2.91 Å, 6 Er at 3.36 Å
Ag ×8 at 0.2500 0.2500 0.7500; neighbours 4 Er at 2.91 Å, 4 Al at 2.91 Å, 6 Ag at 3.36 Å
Volume 75.9 Å³ per formula unit, formation energy -126 kJ/mol

### Ba3AsN
Space group Pm (No. 6), 5 atoms in the conventional cell
Cell: a = 5.333 Å, b = 5.282 Å, c = 5.482 Å, β = 91.22 °
Ba ×1 at 0.8686 0.5000 0.5899; neighbours 2 N at 2.54–2.94 Å, 4 As at 3.68–3.84 Å
Ba ×1 at 0.4053 0.5000 0.0575; neighbours 2 N at 2.56–2.82 Å, 4 As at 3.57–4.06 Å
Ba ×1 at 0.9532 0.0000 0.1069; neighbours 2 N at 2.67 Å, 4 As at 3.59–4.15 Å
As ×1 at 0.3910 0.0000 0.6186; neighbours 12 Ba at 3.57–4.15 Å
N ×1 at 0.8820 0.5000 0.1271; neighbours 6 Ba at 2.54–2.94 Å
Volume 154.4 Å³ per formula unit, formation energy -425 kJ/mol

### LiCrSiO4
Space group Pnma (No. 62), 28 atoms in the conventional cell
Cell: a = 9.986 Å, b = 5.656 Å, c = 4.686 Å
Li ×4 at 0.0000 0.0000 0.0000; neighbours 6 O at 2.01–2.16 Å
Cr ×4 at 0.7682 0.7500 0.4984; neighbours 6 O at 1.95–2.04 Å
Si ×4 at 0.4081 0.2500 0.0603; neighbours 4 O at 1.60–1.66 Å
O ×4 at 0.5578 0.2500 0.1895; neighbours 1 Si at 1.61 Å, 1 Cr at 1.95 Å, 2 Li at 2.11 Å
O ×4 at 0.0999 0.7500 0.2198; neighbours 1 Si at 1.60 Å, 1 Cr at 1.97 Å, 2 Li at 2.01 Å
O ×8 at 0.3280 0.0309 0.2230; neighbours 1 Si at 1.66 Å, 2 Cr at 1.99–2.04 Å, 1 Li at 2.16 Å
Volume 66.2 Å³ per formula unit, formation energy -1846 kJ/mol

### Re3Sn
Space group P6_3/mmc (No. 194), 8 atoms in the conventional cell
Cell: a = 5.643 Å, c = 4.558 Å
Re ×6 at 0.3309 0.1654 0.7500; neighbours 8 Re at 2.79–2.84 Å, 4 Sn at 2.81 Å
____________

Give each line further up that contains "mcm".

Space group I4/mcm (No. 140), 32 atoms in the conventional cell